**Input**
<<<
Isomers, computed (gas phase, 298.15 K):

C12H13FO3 (±0.7 kcal/mol)

isomer: enthalpy above the lowest of these (kcal/mol)
COC[C@H](O)/C=C/C(=O)c1ccc(F)cc1: 27.4
CC(=O)O[C@H](Cc1ccc(F)cc1)[C@@H]1CO1: 18.6
C=C[C@H](OC(=O)CCF)Oc1ccccc1: 16.1
C=C[C@H](F)OC(=O)Cc1ccc(OC)cc1: 16.1
C=C[C@H](CO)OC(=O)Cc1ccc(F)cc1: 11.1
CC(=O)C[C@H](O)C(=O)Cc1ccc(F)cc1: 0.0

C18H29N3OS (±0.3 kcal/mol)

c1cnc(OC[C@H](C[C@H]2CCCNCC2)C[C@@H]2CCSC2)nc1: 1.6
c1cnc(OC[C@H](C[C@@H]2CCCNCC2)C[C@@H]2CCSC2)nc1: 0.7
c1cnc(OC[C@H](C[C@@H]2CCCNCC2)C[C@H]2CCSC2)nc1: 0.5
c1cnc(OC[C@H](C[C@H]2CCCNCC2)C[C@H]2CCSC2)nc1: 0.0

C15H19F2NO3S2 (±0.3 kcal/mol)

Cc1ccsc1C(=O)O[C@H]1CC[C@]2(C(F)F)CCCN[C@@]2(O)S1: 2.3
Cc1ccsc1C(=O)O[C@H]1CC[C@@]2(C(F)F)CCCN[C@@]2(O)S1: 2.2
Cc1ccsc1C(=O)O[C@H]1CC[C@@]2(C(F)F)CCCN[C@]2(O)S1: 1.8
Cc1ccsc1C(=O)O[C@H]1CC[C@]2(C(F)F)CCCN[C@]2(O)S1: 0.0


## Reaction energies, computed (gas phase, 298.15 K, machine-learned potential, ±3 kJ/mol)

reaction: reaction enthalpy (kJ/mol)
- COC(=O)CC(C)(C)N + O ⇌ CC(C)(N)CC(=O)O + CO: 16.2
- COC(=O)CC(C)(C)N + C ⇌ CC + COC(=O)CC(C)N: 22.0


**Enthalpies of isomers, calculated (gas phase, 298.15 K)**

C11H21NO (±0.01 eV)

{"isomer": "NC[C@]12CCC[C@@H]1C[C@H](CO)CC2", "delta_h_relative_to_the_lowest_isomer_listed_ev": 0.114}
{"isomer": "NC[C@]12CCC[C@@H]1C[C@@H](CO)CC2", "delta_h_relative_to_the_lowest_isomer_listed_ev": 0.187}
{"isomer": "NC[C@]12CCC[C@H]1C[C@H](CO)CC2", "delta_h_relative_to_the_lowest_isomer_listed_ev": 0.000}
{"isomer": "NC[C@]12CCC[C@H]1C[C@@H](CO)CC2", "delta_h_relative_to_the_lowest_isomer_listed_ev": 0.030}

C5H8N2 (±0.007 eV)

{"isomer": "C#CC[C@H]1N[C@@H]1N", "delta_h_relative_to_the_lowest_isomer_listed_ev": 0.000}
{"isomer": "C#CC[C@H]1N[C@H]1N", "delta_h_relative_to_the_lowest_isomer_listed_ev": 0.061}

C5H11F2NO2 (±0.009 eV)

{"isomer": "NC[C@H](O)[C@H](O)CC(F)F", "delta_h_relative_to_the_lowest_isomer_listed_ev": 0.039}
{"isomer": "NC[C@H](O)[C@@H](O)CC(F)F", "delta_h_relative_to_the_lowest_isomer_listed_ev": 0.000}

C6H8ClF3O2 (±0.02 eV)

{"isomer": "COC(=O)[C@H](Cl)CCC(F)(F)F", "delta_h_relative_to_the_lowest_isomer_listed_ev": 0.641}
{"isomer": "CC(=O)OCC[C@H](Cl)C(F)(F)F", "delta_h_relative_to_the_lowest_isomer_listed_ev": 0.539}
{"isomer": "O=C(C[C@H](O)CCl)CC(F)(F)F", "delta_h_relative_to_the_lowest_isomer_listed_ev": 0.936}
{"isomer": "O=C(O)C[C@H](Cl)CCC(F)(F)F", "delta_h_relative_to_the_lowest_isomer_listed_ev": 0.000}

C8H15NOS (±0.009 eV)

{"isomer": "C/N=C(/CC1CCC1)[S@](C)=O", "delta_h_relative_to_the_lowest_isomer_listed_ev": 0.051}
{"isomer": "C/N=C(\\CC1CCC1)[S@](C)=O", "delta_h_relative_to_the_lowest_isomer_listed_ev": 0.000}

C3H2N4 (±0.007 eV)

{"isomer": "N#C/C=C/N=[N+]=[N-]", "delta_h_relative_to_the_lowest_isomer_listed_ev": 0.000}
{"isomer": "N#C/C=C\\N=[N+]=[N-]", "delta_h_relative_to_the_lowest_isomer_listed_ev": 0.026}

C12H12ClN3O4S2 (±0.014 eV)

{"isomer": "C#CN([C@]12C[C@H](C(=O)O)CC[C@@]1(Cl)C2)S(=O)(=O)c1csnn1", "delta_h_relative_to_the_lowest_isomer_listed_ev": 0.038}
{"isomer": "C#CN([C@]12C[C@@H](C(=O)O)CC[C@]1(Cl)C2)S(=O)(=O)c1csnn1", "delta_h_relative_to_the_lowest_isomer_listed_ev": 1.597}
{"isomer": "C#CN([C@]12C[C@@H](C(=O)O)CC[C@@]1(Cl)C2)S(=O)(=O)c1csnn1", "delta_h_relative_to_the_lowest_isomer_listed_ev": 0.000}

C11H16 (±0.009 eV)

{"isomer": "C#C[C@H]1CCC[C@H](C2CC2)C1", "delta_h_relative_to_the_lowest_isomer_listed_ev": 0.006}
{"isomer": "C#C[C@H]1CCC[C@@H](C2CC2)C1", "delta_h_relative_to_the_lowest_isomer_listed_ev": 0.000}
>>>

**To do**
Copy the lines further up exactly.

**Result**
Isomers, computed (gas phase, 298.15 K):

C12H13FO3 (±0.7 kcal/mol)

isomer: enthalpy above the lowest of these (kcal/mol)
COC[C@H](O)/C=C/C(=O)c1ccc(F)cc1: 27.4
CC(=O)O[C@H](Cc1ccc(F)cc1)[C@@H]1CO1: 18.6
C=C[C@H](OC(=O)CCF)Oc1ccccc1: 16.1
C=C[C@H](F)OC(=O)Cc1ccc(OC)cc1: 16.1
C=C[C@H](CO)OC(=O)Cc1ccc(F)cc1: 11.1
CC(=O)C[C@H](O)C(=O)Cc1ccc(F)cc1: 0.0

C18H29N3OS (±0.3 kcal/mol)

c1cnc(OC[C@H](C[C@H]2CCCNCC2)C[C@@H]2CCSC2)nc1: 1.6
c1cnc(OC[C@H](C[C@@H]2CCCNCC2)C[C@@H]2CCSC2)nc1: 0.7
c1cnc(OC[C@H](C[C@@H]2CCCNCC2)C[C@H]2CCSC2)nc1: 0.5
c1cnc(OC[C@H](C[C@H]2CCCNCC2)C[C@H]2CCSC2)nc1: 0.0

C15H19F2NO3S2 (±0.3 kcal/mol)

Cc1ccsc1C(=O)O[C@H]1CC[C@]2(C(F)F)CCCN[C@@]2(O)S1: 2.3
Cc1ccsc1C(=O)O[C@H]1CC[C@@]2(C(F)F)CCCN[C@@]2(O)S1: 2.2
Cc1ccsc1C(=O)O[C@H]1CC[C@@]2(C(F)F)CCCN[C@]2(O)S1: 1.8
Cc1ccsc1C(=O)O[C@H]1CC[C@]2(C(F)F)CCCN[C@]2(O)S1: 0.0


## Reaction energies, computed (gas phase, 298.15 K, machine-learned potential, ±3 kJ/mol)

reaction: reaction enthalpy (kJ/mol)
- COC(=O)CC(C)(C)N + O ⇌ CC(C)(N)CC(=O)O + CO: 16.2
- COC(=O)CC(C)(C)N + C ⇌ CC + COC(=O)CC(C)N: 22.0


**Enthalpies of isomers, calculated (gas phase, 298.15 K)**

C11H21NO (±0.01 eV)

{"isomer": "NC[C@]12CCC[C@@H]1C[C@H](CO)CC2", "delta_h_relative_to_the_lowest_isomer_listed_ev": 0.114}
{"isomer": "NC[C@]12CCC[C@@H]1C[C@@H](CO)CC2", "delta_h_relative_to_the_lowest_isomer_listed_ev": 0.187}
{"isomer": "NC[C@]12CCC[C@H]1C[C@H](CO)CC2", "delta_h_relative_to_the_lowest_isomer_listed_ev": 0.000}
{"isomer": "NC[C@]12CCC[C@H]1C[C@@H](CO)CC2", "delta_h_relative_to_the_lowest_isomer_listed_ev": 0.030}

C5H8N2 (±0.007 eV)

{"isomer": "C#CC[C@H]1N[C@@H]1N", "delta_h_relative_to_the_lowest_isomer_listed_ev": 0.000}
{"isomer": "C#CC[C@H]1N[C@H]1N", "delta_h_relative_to_the_lowest_isomer_listed_ev": 0.061}

C5H11F2NO2 (±0.009 eV)

{"isomer": "NC[C@H](O)[C@H](O)CC(F)F", "delta_h_relative_to_the_lowest_isomer_listed_ev": 0.039}
{"isomer": "NC[C@H](O)[C@@H](O)CC(F)F", "delta_h_relative_to_the_lowest_isomer_listed_ev": 0.000}

C6H8ClF3O2 (±0.02 eV)

{"isomer": "COC(=O)[C@H](Cl)CCC(F)(F)F", "delta_h_relative_to_the_lowest_isomer_listed_ev": 0.641}
{"isomer": "CC(=O)OCC[C@H](Cl)C(F)(F)F", "delta_h_relative_to_the_lowest_isomer_listed_ev": 0.539}
{"isomer": "O=C(C[C@H](O)CCl)CC(F)(F)F", "delta_h_relative_to_the_lowest_isomer_listed_ev": 0.936}
{"isomer": "O=C(O)C[C@H](Cl)CCC(F)(F)F", "delta_h_relative_to_the_lowest_isomer_listed_ev": 0.000}

C8H15NOS (±0.009 eV)

{"isomer": "C/N=C(/CC1CCC1)[S@](C)=O", "delta_h_relative_to_the_lowest_isomer_listed_ev": 0.051}
{"isomer": "C/N=C(\\CC1CCC1)[S@](C)=O", "delta_h_relative_to_the_lowest_isomer_listed_ev": 0.000}

C3H2N4 (±0.007 eV)

{"isomer": "N#C/C=C/N=[N+]=[N-]", "delta_h_relative_to_the_lowest_isomer_listed_ev": 0.000}
{"isomer": "N#C/C=C\\N=[N+]=[N-]", "delta_h_relative_to_the_lowest_isomer_listed_ev": 0.026}

C12H12ClN3O4S2 (±0.014 eV)

{"isomer": "C#CN([C@]12C[C@H](C(=O)O)CC[C@@]1(Cl)C2)S(=O)(=O)c1csnn1", "delta_h_relative_to_the_lowest_isomer_listed_ev": 0.038}
{"isomer": "C#CN([C@]12C[C@@H](C(=O)O)CC[C@]1(Cl)C2)S(=O)(=O)c1csnn1", "delta_h_relative_to_the_lowest_isomer_listed_ev": 1.597}
{"isomer": "C#CN([C@]12C[C@@H](C(=O)O)CC[C@@]1(Cl)C2)S(=O)(=O)c1csnn1", "delta_h_relative_to_the_lowest_isomer_listed_ev": 0.000}

C11H16 (±0.009 eV)

{"isomer": "C#C[C@H]1CCC[C@H](C2CC2)C1", "delta_h_relative_to_the_lowest_isomer_listed_ev": 0.006}
{"isomer": "C#C[C@H]1CCC[C@@H](C2CC2)C1", "delta_h_relative_to_the_lowest_isomer_listed_ev": 0.000}

• Blackbeard
    231 year ago

    Sometimes it helps to reflect on the fact that this is what passes for journalism nowadays. We are a nation of clickbait whores.

    • @[email protected]
      131 year ago

      HuffPost has gone from reprocessing comments on Twitter to now just reprocessing comments by MSNBC and late-night TV hosts.

      And, here we are, lips attached at the end of the media centipede.

  • worldwidewave
    81 year ago

    “He’s continuing to drive his car off the cliff. He leaves his lawyers in a no-win position. And then after it’s over, he’ll probably call for the execution of the judge like he called for the execution of [newly retired former Chairman of the Joint Chiefs of Staff Gen. Mark] Milley. It is a zero-sum game, and it’s a game he loses every time.”

    Either you’re a sycophant or a traitor in this toddler’s mind.

    • @Nightwingdragon
      1 year ago

      It is a zero-sum game, and it’s a game he loses every time.”

      I disagree with that part.

      • He has a nigh-insurmountable lead against the rest of the GOP field.
      • He has turned his legal woes into a successful fundraising drive, turning things like his mugshot into merchandise that he sells and profits off of.
      • Indictments that people thought would be the straw that finally broke the camel’s back have done nothing but increase his poll numbers.
      • A non-zero number of people now believe that Hunter and Joe Biden were involved in at least some kind of corrupt activity due to Trump’s repeated accusations despite scant evidence to show that crimes even took place, negatively affecting Biden’s poll numbers.
      • He continues to release a firehose of violent threats against the judges and prosecutors in his cases, while the judges continue to toothlessly threaten him with punitive action that none of them seems willing to actually take.
      • Multiple records show that numerous Senators refused to vote to convict Trump in either of his impeachment trials not because of party ideology, but because they were (legitimately) concerned for the safety of themselves and their families due to threats either made openly or behind the scenes.
      • He continues to get daily, free publicity from every major news source that still insist on giving a disproportionate amount of time to cover every thing he says and posts on his dime-store-twitter-knock-off.
      • Despite making threats on the daily for months on end that would have had anyone else shipped off to a federal Supermax, no judge or prosecutor seems all that interested in stopping him, largely out of fear of violence.
      • He has all but directly killed the careers of several people working for him, such as Liz Cheney, causing the entire GOP party to march in lockstep behind him or risk political suicide.

      He “wins” a lot of those battles, in that he ends up getting what he wants by hook or by crook. He may lose every time in the courtroom, but those losses often amount to a fine that would barely qualify as a rounding error on his taxes that have little to no impact on his business or political career. He has never truly suffered a “loss” that has had any significant impact on his political or financial position, and has been very successful in getting the GOP to fall in line, even if he’s had to use threats of violence to do so.

  • Binthinkin
    01 year ago

    The elites of America fucked up the world and now we gotta deal with it.

    Enforce old law, make new laws if you have to and eviscerate the elites.